Fourteen babies who share a birthday with Britain\'s royal baby got the royal treatment Tuesday at Shady Grove Adventist Hospital.
Patricia Kollappallil of Gaithersburg and her baby Hunter Mathai celebrate sharing a birthday with the royal baby with high tea in their hospital room Tuesday at Shady Grove Adventist Hospital. (WTOP/Michelle Basch)
WTOP/Michelle Basch
Shady Grove Adventist Hospital gave these crown-shaped photo frames to each mom who gave birth Monday. (WTOP/Michelle Basch)
WTOP/Michelle Basch
Rooms with babies born Monday at Shady Grove Adventist Hospital were marked with blue and pink crowns to add to the royal fun. (WTOP/Michelle Basch)
WTOP/Michelle Basch
The hospital even posted a formal announcement of Tuesday's celebration reflecting the notice posted outside of Buckingham Palace that announced the birth of Prince William and his wife Kate's son. (WTOP/Michelle Basch)
WTOP/Michelle Basch
Patricia Kollappallil of Gaithersburg and her baby Hunter Mathai enjoy a royal celebration Tuesday in their room at Shady Grover Adventist Hospital in Rockville. In January, while pregnant, Kollappallil visited London on a business trip. (WTOP/Michelle Basch)
WTOP/Michelle Basch
Amy Folger of Bethesda and her newborn son Flint. Flint was born Monday and weighed 8 pounds, 6 ounces - the same as the royal baby. (WTOP/Michelle Basch)
WTOP/Michelle Basch
Amy and Bryan Folger of Bethesda with their newborn son Flint. This is the couple's third child. Flint weighed 8 pounds, 6 ounces - the same as the royal baby. (WTOP/Michelle Basch)
ROCKVILLE, Md. – Fourteen newborns and their moms got the royal treatment Tuesday at Shady Grove Adventist Hospital in Rockville.
That’s because the babies were born on the same day as Prince William and his wife Kate’s child, the heir to the British throne.
Amy Folger of Bethesda gave birth Monday to a baby boy named Flint. He has another connection to the royal baby in addition to their shared birthday : Flint’s birth weight.
“Eight pounds, six ounces, I heard the same weight as the (royal baby),” Folger says.
Also giving birth to a boy Monday was Patricia Kollappallil of Gaithersburg, who says she admires the Duke and Duchess of Cambridge.
“I like the modern kind of royal that Kate and William seem to be. And I’m always picking up magazines and reading about them,” she says.
(a table of results from elsewhere)
Crystal structures of FeP4O11 (computed, ±7 meV/atom)

1) P2_1/c, 210.8 Å³ per formula unit, relative energy 2 meV/atom; a = 8.109 Å, b = 12.303 Å, c = 11.155 Å, β = 130.7 °
   Fe: 6 O at 2.07–2.16 Å
   P: 4 O at 1.45–1.63 Å
   O: 1 to 2 P at 1.45–1.63 Å, 0 to 1 Fe at 2.07–2.16 Å

2) P2_1/c, 208.0 Å³ per formula unit, relative energy 0 meV/atom; a = 5.329 Å, b = 22.269 Å, c = 7.423 Å, β = 109.2 °
   Fe: 6 O at 2.06–2.16 Å
   P: 4 O at 1.45–1.62 Å
   O: 1 to 2 P at 1.45–1.62 Å, 0 to 1 Fe at 2.06–2.16 Å

3) P-1, 198.8 Å³ per formula unit, relative energy 2 meV/atom; a = 9.133 Å, b = 9.186 Å, c = 10.624 Å, α = 108.9 °, β = 107.9 °, γ = 91.0 °
   Fe: 6 O at 2.02–2.25 Å
   P: 4 O at 1.45–1.63 Å
   O: 1 to 2 P at 1.45–1.63 Å, 0 to 1 Fe at 2.02–2.25 Å

Crystal structures of FeP4O12

a) C2/c, 214.3 Å³ per formula unit, relative energy 0 meV/atom; a = 15.333 Å, b = 7.357 Å, c = 9.368 Å, β = 125.8 °
   Fe: 6 O at 1.97–2.02 Å
   P: 4 O at 1.48–1.59 Å
   O: 1 to 2 P at 1.48–1.59 Å, 0 to 1 Fe at 1.97–2.02 Å
b) P2_1/c, 234.7 Å³ per formula unit, relative energy 26 meV/atom; a = 7.986 Å, b = 9.011 Å, c = 15.231 Å, β = 121.1 °
   Fe: 6 O at 1.91–2.04 Å
   P: 4 O at 1.45–1.63 Å
   O: 1 to 2 P at 1.45–1.63 Å, 0 to 1 Fe at 1.91–2.04 Å
c) C2/c, 212.5 Å³ per formula unit, relative energy 22 meV/atom; a = 11.566 Å, b = 8.715 Å, c = 9.408 Å, β = 116.3 °
   Fe: 6 O at 1.97–2.01 Å
   P: 4 O at 1.47–1.60 Å
   O: 1 to 2 P at 1.47–1.60 Å, 0 to 1 Fe at 1.97–2.01 Å

Crystal structures of FeP5O15

a) P-1, 275.8 Å³ per formula unit, relative energy 40 meV/atom; a = 4.998 Å, b = 8.103 Å, c = 13.688 Å, α = 89.9 °, β = 90.0 °, γ = 84.3 °
   Fe: 6 O at 1.83–2.00 Å
   P: 4 O at 1.44–1.61 Å
   O: 1 to 2 P at 1.44–1.61 Å, 0 to 1 Fe at 1.83–2.00 Å
b) P2_1/m, 292.8 Å³ per formula unit, relative energy 0 meV/atom; a = 5.078 Å, b = 13.558 Å, c = 8.844 Å, β = 105.9 °
   Fe: 6 O at 1.97–2.01 Å
   P: 4 O at 1.48–1.60 Å
   O: 1 to 2 P at 1.48–1.60 Å, 0 to 1 Fe at 1.97–2.01 Å

* * *

# Crystal structures (calculated, from a machine-learned potential, ±0.05 eV per atom)

### RuSbS
Space group P2_1/c (No. 14), 12 atoms in the conventional cell
Cell: a = 6.164 Å, b = 6.118 Å, c = 6.184 Å, β = 111.72 °
Sb ×4 at 0.1502 0.3708 0.3713; neighbours 1 S at 2.56 Å, 3 Ru at 2.60–2.65 Å
Ru ×4 at 0.2951 0.9876 0.3028; neighbours 3 S at 2.32–2.37 Å, 3 Sb at 2.60–2.65 Å
S ×4 at 0.3513 0.6322 0.1810; neighbours 3 Ru at 2.32–2.37 Å, 1 Sb at 2.56 Å
Volume 54.2 Å³ per formula unit, formation energy -1.62 eV per formula unit

### TbPtGe2
Space group Immm (No. 71), 32 atoms in the conventional cell
Cell: a = 4.296 Å, b = 8.654 Å, c = 16.262 Å
Tb ×4 at 0.0000 0.0000 0.2015; neighbours 9 Ge at 2.98–3.65 Å, 6 Pt at 3.18–3.26 Å, 4 Tb at 3.89–4.30 Å
Tb ×4 at 0.5000 0.2583 0.5000; neighbours 4 Pt at 3.23 Å, 10 Ge at 3.23–3.39 Å, 6 Tb at 3.89–4.47 Å
Ge ×8 at 0.0000 0.3498 0.2003; neighbours 3 Pt at 2.46–2.61 Å, 1 Ge at 2.60 Å, 4 Tb at 2.98–3.39 Å
Ge ×4 at 0.5000 0.0000 0.0741; neighbours 1 Ge at 2.41 Å, 2 Pt at 2.49 Å, 6 Tb at 2.98–3.23 Å
Ge ×4 at 0.0000 0.0000 0.4262; neighbours 1 Ge at 2.40 Å, 2 Pt at 2.47 Å, 5 Tb at 3.32–3.65 Å
Pt ×8 at 0.0000 0.7515 0.3518; neighbours 5 Ge at 2.46–2.61 Å, 5 Tb at 3.18–3.26 Å
Volume 75.6 Å³ per formula unit, formation energy -3.78 eV per formula unit

### MgFe10O9F11
Space group Pm (No. 6), 31 atoms in the conventional cell
Cell: a = 4.757 Å, b = 15.116 Å, c = 4.815 Å, β = 95.54 °
Mg ×1 at 0.9662 0.5000 0.4552; neighbours 3 F at 1.88–1.97 Å, 3 O at 1.94–2.18 Å
Kollappallil visited London this past January while she was pregnant. So in a way, her baby Hunter has already been there.
The hospital treated the new moms to high tea in their rooms including a sandwich, pastry and a chocolate covered strawberry.
Paper crowns were placed outside each of their doors. And each mom received a gift of a crown-shaped picture frame to hold their child’s photo.
Folger and her husband Bryan proposed a future throwdown with William, Kate and the baby who could one day become king of England.
“We challenge them to a polo match in 18 years,” Folger said with a laugh.